# Material
<<<
Relaxed crystal structure (computed, ±0.03 eV per atom)

### Li3Co4WO8
Space group C2/m (No. 12), 32 atoms in the conventional cell
Cell: a = 10.167 Å, b = 6.030 Å, c = 6.020 Å, β = 126.00 °
Li ×4 at 0.7500 0.2500 0.5000
Li ×2 at 0.0000 0.0000 0.0000
Co ×2 at 0.5000 0.5000 0.5000
Co ×4 at 0.7500 0.7500 0.0000
Co ×2 at 0.0000 0.5000 0.0000
W ×2 at 0.0000 0.5000 0.5000
O ×4 at 0.7333 0.0000 0.7282
O ×8 at 0.0041 0.2625 0.2665
O ×4 at 0.7496 0.5000 0.7703
Volume 149.3 Å³ per formula unit, formation energy -27.52 eV per formula unit

-----

# Reactions of solids, 0 K (computed)

3 K2S + 2 ScCl3 ⟶ 6 KCl + Sc2S3
Formation energies (kcal/mol): K2S -86.7; ScCl3 -227.3; KCl -104.4; Sc2S3 -255.4.
ΔE = 6×(-104.4) + 1×(-255.4) − 3×(-86.7) − 2×(-227.3) ≈ -167 ± 9 kcal/mol

3 ZnCl2 + Nd2S3 ⟶ 3 ZnS + 2 NdCl3
Formation energies (kcal/mol): ZnCl2 -100.39; Nd2S3 -279.20; ZnS -48.27; NdCl3 -248.00.
ΔE = 3×(-48.27) + 2×(-248.00) − 3×(-100.39) − 1×(-279.20) ≈ -60 ± 7 kcal/mol

3 BeBr2 + 2 AlN ⟶ Be3N2 + 2 AlBr3
Formation energies (kcal/mol): BeBr2 -85; AlN -75; Be3N2 -144; AlBr3 -119.
ΔE = 1×(-144) + 2×(-119) − 3×(-85) − 2×(-75) = 23 ± 10 kcal/mol

Na2O + BeI2 ⟶ 2 NaI + BeO
Formation energies (kcal/mol): Na2O -99; BeI2 -50; NaI -69; BeO -146.
ΔE = 2×(-69) + 1×(-146) − 1×(-99) − 1×(-50) = -135 ± 2 kcal/mol

-----

Crystal structure (computed, machine-learned potential, ±0.03 eV per atom)

### CsMg30SiO32
Space group P4/mmm (No. 123), 64 atoms in the conventional cell
Cell: a = 8.535 Å, c = 8.560 Å
Cs ×1 at 0.0000 0.0000 0.0000; neighbours 14 O at 2.44–3.70 Å
Mg ×2 at 0.5000 0.0000 0.0000; neighbours 6 O at 1.82–2.43 Å
Mg ×1 at 0.5000 0.5000 0.5000; neighbours 6 O at 2.08–2.38 Å
Mg ×2 at 0.5000 0.0000 0.5000; neighbours 6 O at 2.06–2.19 Å
Mg ×1 at 0.0000 0.0000 0.5000; neighbours 6 O at 1.84–2.21 Å
Mg ×4 at 0.7478 0.7478 0.0000; neighbours 6 O at 2.12–2.17 Å
Mg ×4 at 0.7505 0.7505 0.5000; neighbours 6 O at 2.13–2.16 Å
Mg ×8 at 0.5000 0.7516 0.2520; neighbours 6 O at 2.12–2.18 Å
Mg ×8 at 0.0000 0.7466 0.2559; neighbours 6 O at 2.09–2.21 Å
Si ×1 at 0.5000 0.5000 0.0000; neighbours 6 O at 1.84–1.89 Å
O ×2 at 0.5000 0.5000 0.2214; neighbours 1 Si at 1.89 Å, 5 Mg at 2.16–2.38 Å
O ×4 at 0.5000 0.0000 0.2540; neighbours 6 Mg at 2.10–2.17 Å
O ×2 at 0.0000 0.0000 0.2851; neighbours 5 Mg at 1.84–2.18 Å, 1 Cs at 2.44 Å
O ×8 at 0.7491 0.7491 0.2482; neighbours 6 Mg at 2.12–2.16 Å, 1 Cs at 3.70 Å
O ×4 at 0.5000 0.7151 0.0000; neighbours 1 Si at 1.84 Å, 5 Mg at 2.13–2.43 Å
O ×4 at 0.0000 0.7128 0.0000; neighbours 5 Mg at 1.82–2.21 Å, 1 Cs at 2.45 Å
O ×4 at 0.5000 0.7434 0.5000; neighbours 6 Mg at 2.08–2.19 Å
O ×4 at 0.0000 0.7416 0.5000; neighbours 6 Mg at 2.06–2.21 Å
Volume 623.5 Å³ per formula unit, formation energy −184.73 eV per formula unit
>>>

# Request
Write out the material above again, unchanged.

# Reply
Relaxed crystal structure (computed, ±0.03 eV per atom)

### Li3Co4WO8
Space group C2/m (No. 12), 32 atoms in the conventional cell
Cell: a = 10.167 Å, b = 6.030 Å, c = 6.020 Å, β = 126.00 °
Li ×4 at 0.7500 0.2500 0.5000
Li ×2 at 0.0000 0.0000 0.0000
Co ×2 at 0.5000 0.5000 0.5000
Co ×4 at 0.7500 0.7500 0.0000
Co ×2 at 0.0000 0.5000 0.0000
W ×2 at 0.0000 0.5000 0.5000
O ×4 at 0.7333 0.0000 0.7282
O ×8 at 0.0041 0.2625 0.2665
O ×4 at 0.7496 0.5000 0.7703
Volume 149.3 Å³ per formula unit, formation energy -27.52 eV per formula unit

-----

# Reactions of solids, 0 K (computed)

3 K2S + 2 ScCl3 ⟶ 6 KCl + Sc2S3
Formation energies (kcal/mol): K2S -86.7; ScCl3 -227.3; KCl -104.4; Sc2S3 -255.4.
ΔE = 6×(-104.4) + 1×(-255.4) − 3×(-86.7) − 2×(-227.3) ≈ -167 ± 9 kcal/mol

3 ZnCl2 + Nd2S3 ⟶ 3 ZnS + 2 NdCl3
Formation energies (kcal/mol): ZnCl2 -100.39; Nd2S3 -279.20; ZnS -48.27; NdCl3 -248.00.
ΔE = 3×(-48.27) + 2×(-248.00) − 3×(-100.39) − 1×(-279.20) ≈ -60 ± 7 kcal/mol

3 BeBr2 + 2 AlN ⟶ Be3N2 + 2 AlBr3
Formation energies (kcal/mol): BeBr2 -85; AlN -75; Be3N2 -144; AlBr3 -119.
ΔE = 1×(-144) + 2×(-119) − 3×(-85) − 2×(-75) = 23 ± 10 kcal/mol

Na2O + BeI2 ⟶ 2 NaI + BeO
Formation energies (kcal/mol): Na2O -99; BeI2 -50; NaI -69; BeO -146.
ΔE = 2×(-69) + 1×(-146) − 1×(-99) − 1×(-50) = -135 ± 2 kcal/mol

-----

Crystal structure (computed, machine-learned potential, ±0.03 eV per atom)

### CsMg30SiO32
Space group P4/mmm (No. 123), 64 atoms in the conventional cell
Cell: a = 8.535 Å, c = 8.560 Å
Cs ×1 at 0.0000 0.0000 0.0000; neighbours 14 O at 2.44–3.70 Å
Mg ×2 at 0.5000 0.0000 0.0000; neighbours 6 O at 1.82–2.43 Å
Mg ×1 at 0.5000 0.5000 0.5000; neighbours 6 O at 2.08–2.38 Å
Mg ×2 at 0.5000 0.0000 0.5000; neighbours 6 O at 2.06–2.19 Å
Mg ×1 at 0.0000 0.0000 0.5000; neighbours 6 O at 1.84–2.21 Å
Mg ×4 at 0.7478 0.7478 0.0000; neighbours 6 O at 2.12–2.17 Å
Mg ×4 at 0.7505 0.7505 0.5000; neighbours 6 O at 2.13–2.16 Å
Mg ×8 at 0.5000 0.7516 0.2520; neighbours 6 O at 2.12–2.18 Å
Mg ×8 at 0.0000 0.7466 0.2559; neighbours 6 O at 2.09–2.21 Å
Si ×1 at 0.5000 0.5000 0.0000; neighbours 6 O at 1.84–1.89 Å
O ×2 at 0.5000 0.5000 0.2214; neighbours 1 Si at 1.89 Å, 5 Mg at 2.16–2.38 Å
O ×4 at 0.5000 0.0000 0.2540; neighbours 6 Mg at 2.10–2.17 Å
O ×2 at 0.0000 0.0000 0.2851; neighbours 5 Mg at 1.84–2.18 Å, 1 Cs at 2.44 Å
O ×8 at 0.7491 0.7491 0.2482; neighbours 6 Mg at 2.12–2.16 Å, 1 Cs at 3.70 Å
O ×4 at 0.5000 0.7151 0.0000; neighbours 1 Si at 1.84 Å, 5 Mg at 2.13–2.43 Å
O ×4 at 0.0000 0.7128 0.0000; neighbours 5 Mg at 1.82–2.21 Å, 1 Cs at 2.45 Å
O ×4 at 0.5000 0.7434 0.5000; neighbours 6 Mg at 2.08–2.19 Å
O ×4 at 0.0000 0.7416 0.5000; neighbours 6 Mg at 2.06–2.21 Å
Volume 623.5 Å³ per formula unit, formation energy −184.73 eV per formula unit